Index array of every element in MATLAB? - matlab

This might be a basic question.
To find out the maximum value and its index in array in MATLAB, I have used this code:
A = [1 2 3; 4 5 6; 7 8 9]
[val, idx] = max(A, [], 2);
Now, how can I find the index array of all the element (not finding maximum)?

What follows is simulation data that someone left in the piece.
/*
**Bond lengths and angles (calculated, gas phase, atoms numbered as in the SMILES, hydrogens last)**

C/C(=C\N(C)C)Cc1ccccc1

| bond | length (Å) |
| --- | --- |
| C1-C2 | 1.498 |
| C2=C3 | 1.339 |
| C3-N4 | 1.416 |
| N4-C5 | 1.456 |
| N4-C6 | 1.451 |
| C2-C7 | 1.505 |
| C7-C8 | 1.511 |
| C8:C9 | 1.396 |
| C9:C10 | 1.389 |
| C10:C11 | 1.392 |
| C11:C12 | 1.389 |
| C12:C13 | 1.393 |
| C13:C8 | 1.392 |

| angle | value (degrees) |
| --- | --- |
| C1-C2-C3 | 122.7 |
| C1-C2-C7 | 117.2 |
| C3-C2-C7 | 120.1 |
| C2-C3-N4 | 124.4 |
| C3-N4-C5 | 113.2 |
| C3-N4-C6 | 111.9 |
| C5-N4-C6 | 111.0 |
| C2-C7-C8 | 112.7 |
| C7-C8-C9 | 120.0 |
| C7-C8-C13 | 121.4 |
| C9-C8-C13 | 118.6 |
| C8-C9-C10 | 120.8 |
| C9-C10-C11 | 120.1 |
| C10-C11-C12 | 119.6 |

C/C(=C/N(C)C)[S@@](C)=O

| bond | length (Å) |
| --- | --- |
| C1-C2 | 1.505 |
| C2=C3 | 1.353 |
| C3-N4 | 1.371 |
| N4-C5 | 1.444 |
| N4-C6 | 1.450 |
| C2-S7 | 1.777 |
| S7-C8 | 1.801 |
| S7=O9 | 1.486 |

| angle | value (degrees) |
| --- | --- |
| C1-C2-C3 | 120.1 |
| C1-C2-S7 | 114.7 |
| C3-C2-S7 | 124.9 |
| C2-C3-N4 | 133.6 |
| C3-N4-C5 | 122.3 |
| C3-N4-C6 | 116.3 |
| C5-N4-C6 | 114.5 |
| C2-S7-C8 | 97.9 |
| C2-S7-O9 | 106.7 |
| C8-S7-O9 | 105.2 |

C/C(=C\N(C)C)[S@@](C)=O

| bond | length (Å) |
| --- | --- |
| C1-C2 | 1.501 |
| C2=C3 | 1.351 |
| C3-N4 | 1.370 |
| N4-C5 | 1.446 |
| N4-C6 | 1.449 |
| C2-S7 | 1.771 |
| S7-C8 | 1.801 |
| S7=O9 | 1.485 |

| angle | value (degrees) |
| --- | --- |
| C1-C2-C3 | 132.0 |
| C1-C2-S7 | 115.8 |
| C3-C2-S7 | 112.2 |
| C2-C3-N4 | 131.5 |
| C3-N4-C5 | 121.5 |
| C3-N4-C6 | 116.7 |
| C5-N4-C6 | 114.2 |
| C2-S7-C8 | 98.2 |
| C2-S7-O9 | 108.2 |
| C8-S7-O9 | 104.6 |

C/C(=C/N(C)C)c1ccc(N)cc1

| bond | length (Å) |
| --- | --- |
| C1-C2 | 1.506 |
| C2=C3 | 1.348 |
| C3-N4 | 1.408 |
| N4-C5 | 1.451 |
| N4-C6 | 1.457 |
| C2-C7 | 1.476 |
| C7:C8 | 1.398 |
| C8:C9 | 1.389 |
| C9:C10 | 1.393 |
| C10-N11 | 1.398 |
| C10:C12 | 1.397 |
| C12:C13 | 1.385 |
| C13:C7 | 1.401 |

| angle | value (degrees) |
| --- | --- |
| C1-C2-C3 | 117.9 |
| C1-C2-C7 | 116.9 |
| C3-C2-C7 | 125.2 |
| C2-C3-N4 | 128.1 |
| C3-N4-C5 | 112.3 |
| C3-N4-C6 | 115.0 |
| C5-N4-C6 | 111.0 |
| C2-C7-C8 | 121.0 |
| C2-C7-C13 | 121.8 |
| C8-C7-C13 | 117.1 |
| C7-C8-C9 | 121.7 |
| C8-C9-C10 | 120.6 |
| C9-C10-N11 | 120.9 |
| C9-C10-C12 | 118.4 |

C/C(=C\N(C)C)c1ccc(N)cc1

| bond | length (Å) |
| --- | --- |
| C1-C2 | 1.500 |
| C2=C3 | 1.345 |
| C3-N4 | 1.412 |
| N4-C5 | 1.451 |
| N4-C6 | 1.456 |
| C2-C7 | 1.477 |
| C7:C8 | 1.399 |
| C8:C9 | 1.387 |
| C9:C10 | 1.395 |
| C10-N11 | 1.399 |
| C10:C12 | 1.395 |
| C12:C13 | 1.387 |
| C13:C7 | 1.399 |

| angle | value (degrees) |
| --- | --- |
| C1-C2-C3 | 121.4 |
| C1-C2-C7 | 119.0 |
| C3-C2-C7 | 119.6 |
| C2-C3-N4 | 124.5 |
| C3-N4-C5 | 112.2 |
| C3-N4-C6 | 113.8 |
| C5-N4-C6 | 111.0 |
| C2-C7-C8 | 121.3 |
| C2-C7-C13 | 121.7 |
| C8-C7-C13 | 117.0 |
| C7-C8-C9 | 121.8 |
| C8-C9-C10 | 120.6 |
| C9-C10-N11 | 120.8 |
| C9-C10-C12 | 118.3 |

C/C(=C/N(C)C)c1ccccc1

| bond | length (Å) |
| --- | --- |
| C1-C2 | 1.506 |
| C2=C3 | 1.348 |
| C3-N4 | 1.404 |
| N4-C5 | 1.451 |
| N4-C6 | 1.456 |
| C2-C7 | 1.478 |
| C7:C8 | 1.399 |
| C8:C9 | 1.391 |
| C9:C10 | 1.389 |
| C10:C11 | 1.392 |
| C11:C12 | 1.388 |
| C12:C7 | 1.401 |

| angle | value (degrees) |
| --- | --- |
| C1-C2-C3 | 118.3 |
| C1-C2-C7 | 116.8 |
| C3-C2-C7 | 124.9 |
| C2-C3-N4 | 128.3 |
| C3-N4-C5 | 112.6 |
| C3-N4-C6 | 115.6 |
| C5-N4-C6 | 111.2 |
| C2-C7-C8 | 120.7 |
| C2-C7-C12 | 121.1 |
| C8-C7-C12 | 118.1 |
*/

May be you are talking bout subindices and global indices. Read about sub2ind and ind2sub. Check the below demo:
A = [1 2 3; 4 5 6; 7 8 9] ;
[m,n] = size(A) ;
% sub indices
[J,I] = meshgrid(1:m,1:n) ;
% global indices
idx = sub2ind(size(A),I,J)


how to find the order of elements in array in Matlab?

If I have an array of A = [10 1 5 20] I want a program to find indexes of the elements. In this case Idx = [3 1 2 4]. I am using [~,Idx]=sort([10 1 5 20]) and get the following:
Idx =
2 3 1 4
It's totally not what I expected. I even don't understand how the program got those numbers.
It is simple:
A = [10 1 5 20];
[~, Idx] = sort(A);
[~, orders] = sort(Idx);
% orders
% [3 1 2 4]
orders is your answer. You need to get the indices of sorted Idx.
Note that Idx(i) represents the index of i-th element in the original array A.

Extract values from 2d array with indices from another array (without loops)

Unrelated to the text above, calculated results:
<<<
**Computed reaction energies (isolated molecules, 298.15 K, machine-learned potential, ±2 kJ/mol)**

reaction: type | ΔH (kJ/mol)
N=C(N)CS + ClCl = N=C(N)C(S)Cl + Cl: chlorination of a saturated carbon | -109
N=C(N)CS + C = CC(=N)N + CS: exchange of groups with methane | 13
N=C(N)CS + [H][H] = NC(N)CS: hydrogenation of the C=N bond | -55
N=C(N)CS + C = CCS + N=CN: exchange of groups with methane | 30
COC1CCC1C(N)=O + [H][H] = COCCCCC(N)=O: opening of the four-membered ring with hydrogen | -121
COC1CCC1C(N)=O + ClCl = COC1CCC1(Cl)C(N)=O + Cl: chlorination of a saturated carbon | -128
COC1CCC1C(N)=O + O = COC1CCC1C(=O)O + N: hydrolysis of the C(=O)-N bond | 6
COC1CCC1C(N)=O + ClCl = COC1(Cl)CCC1C(N)=O + Cl: chlorination of a saturated carbon | -142

-----

Reaction thermochemistry (calculated, gas phase, 298.15 K, from a machine-learned potential, ±0.5 kcal/mol):

reaction	type	reaction enthalpy (kcal/mol)	ΔG (kcal/mol)
O=C(CF)OO + methane, C ⇌ peracetic acid, CC(=O)OO + fluoromethane, CF	exchange of groups with methane	-2.1	-3.6
O=C(CF)OO + dimethyl sulfide, CSC ⇌ O=C(O)CF + dimethyl sulfoxide, CS(C)=O	oxidation of dimethyl sulfide by the hydroperoxide	-49.4	-49.2
O=C(CF)OO + hydrogen, [H][H] ⇌ O=C(O)CF + water, O	reduction of the hydroperoxide with hydrogen	-79.9	-82.3
O=C(CF)OO + methane, C ⇌ CCF + performic acid, O=COO	exchange of groups with methane	2.6	1.0
>>>

I have an array [2; 3] and a matrix [ 1 3 4 5; 2 4 9 2].
Now I would like to extract the second element from the first row and the third element from the second row and thus obtain [3 ; 9]. I managed it to do it with a loop, but since I'm working with much larger arrays, I would like to avoid these.
You can use sub2ind to convert each of the column subscripts (along with their row subscripts) into a linear index and then use that to index into your matrix.
A = [1 3 4 5; 2 4 9 2];
cols = [2; 3];
% Compute the linear index using sub2ind
inds = sub2ind(size(A), (1:numel(cols)).', cols);
B = A(inds)
% 3
% 9
Alternately, you could compute the linear indices yourself which is going to be more performant than sub2ind
B = A((cols - 1) * size(A, 1) + (1:numel(cols)).');
% 3
% 9
By exploiting the diag function, you can obtain an elegant one-line solution:
A = [1 3 4 5; 2 4 9 2];
cols = [2; 3];
B = diag(A(:,cols))
% 3
% 9
Here is what diag(A(:,cols)) does:
A(:,cols) selects the columns cols of A, with column k of A(:,cols) corresponding to the column cols(k) of A, giving [3 4; 4 9];
diag returns the diagonal entries of this matrix, thus returning at position k the k-th diagonal element of A(:,cols), which is A(k,cols(k)).

How to save indices and values from Matrix in Matlab?

I have a 3x3 Matrix and want to save the indices and values into a new 9x3 matrix. For example A = [1 2 3 ; 4 5 6 ; 7 8 9] so that I will get a matrix x = [1 1 1; 1 2 2; 1 3 3; 2 1 4; 2 2 5; ...] With my code I only be able to store the last values x = [3 3 9].
A = [1 2 3 ; 4 5 6 ; 7 8 9];
for i = 1:size(A)
for j = 1:size(A)
x =[i j A(i,j)]
Thanks for your help
Vectorized approach
Here's one way to do it that avoids loops:
A = [1 2 3 ; 4 5 6 ; 7 8 9];
[ii, jj] = ndgrid(1:size(A,1), 1:size(A,2)); % row and column indices
vv = A.'; % values. Transpose because column changes first in the result, then row
x = [jj(:) ii(:) vv(:)]; % result
Using your code
You're only missing concatenation with previous x:
A = [1 2 3 ; 4 5 6 ; 7 8 9];
x = [];
for i = 1:size(A)
for j = 1:size(A)
x = [x; i j A(i,j)]; % concatenate new row to previous x
Two additional suggestions:
Don't use i and j as variable names, because that shadows the imaginary unit.
Preallocate x instead of having it grow in each iteration, to increase speed.
The modified code is:
A = [1 2 3 ; 4 5 6 ; 7 8 9];
x = NaN(numel(A),3); % preallocate
n = 0;
for ii = 1:size(A)
for jj = 1:size(A)
n = n + 1; % update row counter
x(n,:) = [ii jj A(ii,jj)]; % fill row n
I developed a solution that works much faster. Here is the code:
% Generate subscripts from linear index
[i, j] = ind2sub(size(A),1:numel(A));
% Just concatenate subscripts and values
x = [i' j' A(:)];
Try it out and let me know ;)

Extracting a specific element from each cell within cell array

I have a cell array A of size 10x10 (say). Each cell in turn contains a 5x20 matrix. I want to select (i,j) element from each cell, where (i,j) are indices within a loop. I can run 4 for loops and easily get the answer. It may even be faster as it has been discussed many times that loops could be faster than cellfun, structfun etc.
Still, is there any solution using cellfun which I can use in a loop over (i,j) and extract (i,j) element in each cell? I tried writing a function which will act as handle to cellfun but I couldn't access two-leves down i.e. A{eachCellRow,eachCellCol}(i,j).
If A={[1 2;5 6], [3 4; 6 7]; [3 4; 6 7], [9 8; 5 6]};
Then for i=1, j=1 and i=2, j=1 output should be:
B=[1 3; 3 9] and B=[5 6; 6 5]
CELL2MAT gets all the data from a cell array that consists of numeric data only, into a numeric array. So, that helped us here. For your original problem, try this -
celldim_i = 10;
celldim_j = 10;
block_size_i = 5;
block_size_j = 20;
search_i = i; %// Edit to your i
search_j = j; %// Edit to your j
A_mat = cell2mat(A);
out = A_mat(search_i+block_size_i*(0:celldim_i-1),search_j+block_size_j*(0:celldim_j-1))
The easy to use cellfun one-liner would be:
ii = 2;
jj = 1;
A = {[1 2;5 6], [3 4; 6 7]; [3 4; 6 7], [9 8; 5 6]};
B = cell2mat( cellfun( #(x) x(ii,jj), A, 'uni', 0) )
B =
5 6
6 5
Advantage over Divakar's Solution: it works also for inconsistent matrix sizes in A.
And if you want to avoid also the outer loop, another fancy two-liner:
dim = [2 2];
[II, JJ] = meshgrid( 1:dim(1), 1:dim(2) );
C = cellfun( #(y) ...
{ cell2mat( cellfun( #(x) x( real(y), imag(y) ), A, 'uni', 0) ) },...
num2cell( II(:)+1i*JJ(:) ))
>> celldisp(C)
C{1} = % ii = 1 , jj = 1
1 3
3 9
C{2} = % ii = 1 , jj = 2
2 4
4 8
C{3} = % ii = 2 , jj = 1
5 6
6 5
C{4} = % ii = 2 , jj = 2
6 7
7 6
If memory is not an issue, you can concat all matrices along a third dim; and then indexing is very easy:
%// Example data
A = {[1 2;5 6], [3 4; 6 7]; [3 4; 6 7], [9 8; 5 6]};
ii = 2;
jj = 1;
%// Compute the result B
A2 = cat(3,A{:}); %// concat along third dim
B = reshape(A2(ii,jj,:),size(A{1})); %// index A2 and reshape

=====
## Proton affinities, calculated (gas phase, 298.15 K, from a machine-learned potential, ±0.02 eV)

### CN(C)CBr

| ion formed | atom | proton affinity (eV) |
| --- | --- | --- |
| C[NH+](C)CBr | N | 9.205 |

### COc1ccc(CBr)cc1

| ion formed | atom | proton affinity (eV) |
| --- | --- | --- |
| C[OH+]c1ccc(CBr)cc1 | O | 8.050 |

### FC(F)(F)OCBr

| ion formed | atom | proton affinity (eV) |
| --- | --- | --- |
| FC(F)(F)[OH+]CBr | O | 6.772 |

### N#Cc1ccc(CBr)cc1

| ion formed | atom | proton affinity (eV) |
| --- | --- | --- |
| [NH+]#Cc1ccc(CBr)cc1 | N | 8.403 |

### Nc1ccc(CBr)cc1

| ion formed | atom | proton affinity (eV) |
| --- | --- | --- |
| [NH3+]c1ccc(CBr)cc1 | N | 9.023 |


Geometry of CO[C@@]1(SC)CC[C@H](NN)[C@](CC2CCC2)(OC(F)(F)F)C1, C14H25F3N2O2S, computed (isolated molecules, Å, at the energy minimum):

Rotational constants (GHz): 0.293, 0.229, 0.184

47
CO[C@@]1(SC)CC[C@H](NN)[C@](CC2CCC2)(OC(F)(F)F)C1
C -1.0558 -3.2876 -0.0476
O -0.9240 -1.9767 0.4735
C 0.2985 -1.6795 1.1259
S 0.4830 -2.6671 2.6623
C -1.0488 -2.2366 3.5085
C 1.5229 -1.9920 0.2748
C 1.5366 -1.1205 -0.9750
C 1.5498 0.3772 -0.6734
N 2.8739 0.8440 -0.2748
N 3.2402 0.5088 1.0678
C 0.3687 0.7498 0.2583
C -0.9486 0.8506 -0.5180
C -0.9621 1.8354 -1.6824
C -0.6826 1.2022 -3.0757
C -2.2060 1.0848 -3.2961
C -2.4022 2.1294 -2.1772
O 0.7381 2.1128 0.6978
C 0.2227 2.6939 1.7768
F 0.7822 2.2639 2.9219
F -1.0970 2.5320 1.9205
F 0.4653 3.9982 1.6965
C 0.2496 -0.1895 1.4687
H -2.1051 -3.4076 -0.3025
H -0.7710 -4.0348 0.6944
H -0.4539 -3.4249 -0.9483
H -1.1667 -2.9502 4.3201
H -1.8887 -2.3293 2.8243
H -1.0116 -1.2323 3.9228
H 1.5300 -3.0490 0.0078
H 2.4077 -1.7937 0.8758
H 2.4153 -1.3415 -1.5797
H 0.6562 -1.3499 -1.5806
H 1.3833 0.9055 -1.6133
H 2.8885 1.8492 -0.3875
H 2.9775 1.2532 1.7055
H 4.2473 0.4305 1.0861
H -1.2074 -0.1508 -0.8599
H -1.7247 1.1282 0.1958
H -0.3710 2.7168 -1.4371
H -0.1007 0.2820 -3.1072
H -0.2344 1.9249 -3.7565
H -2.5799 0.1058 -3.0005
H -2.5909 1.3228 -4.2847
H -3.2086 1.9618 -1.4645
H -2.4873 3.1376 -2.5795
H -0.6854 0.0152 1.9914
H 1.0771 -0.0029 2.1446
=====
-- end --

Changing multiple elements (of known coordinates) of a matrix without a for loop

I have a matrix say
Z = [1 2 3;
4 5 6;
7 8 9]
I have to change its values, say at positions (2,2) and (3,1), to some specified value. I have two matrices rowNos and colNos which contain these positions:
rowNos = [2, 3]
colNos = [2, 1]
Let's say I want to change the value of elements at these positions to 0.
How can I do it without using for loop?
Use sub2ind, it'll convert your sub-indices to linear indices, which is a number pointing at one exact spot in the matrix (more info).
Z = [ 1 2 3 ; 4 5 6 ; 7 8 9];
rowNos = [2, 3];
colNos = [2, 1];
lin_idcs = sub2ind(size(Z), rowNos, colNos)
If you want to operate on all elements on a specific row and column (elements in higher dimensions that is), you can also address them using linear indexing. It only becomes a bit trickier of calculating them:
Z = reshape(1:4*4*3,[4 4 3]);
rowNos = [2, 3];
colNos = [2, 1];
siz = size(Z);
lin_idcs = sub2ind(siz, rowNos, colNos,ones(size(rowNos))); % just the first element of the remaining dimensions
lin_idcs_all = bsxfun(#plus,lin_idcs',prod(siz(1:2))*(0:prod(siz(3:end))-1)); % all of them
lin_idcs_all = lin_idcs_all(:);
Z(lin_idcs_all) = 0;
experiment a bit with sub2ind, and go through my code step-by-step to understand it.
It would've been easier if it was the first dimension you wanted to take all elements off, then you could have used the colon operator :
Z = reshape(1:3*4*4,[3 4 4]);
rowNos = [2, 3];
colNos = [2, 1];
siz = size(Z);
lin_idcs = sub2ind(siz(2:end),rowNos,colNos);
Z(:,lin_idcs) = 0;
Use sub2ind with multiple entries for rows and columns
Z(sub2ind(size(Z), rowNos, colNos))=0
Z = [1 2 3;
4 5 6;
7 8 9];
rowNos = [2, 3];
colNos = [2, 1];
Z(sub2ind(size(Z), rowNos, colNos))=0
Z =
1 2 3
4 0 6
0 8 9
You would like to do this
z(rowNos, colNos)
but you can not - MATLAB does a Cartesian product of the indices. You can do this trick
idx=(colNos-1)*size(z, 1)+rowNos;
Flatten the z-matrix and access it through a linear index, which is a combination of rowNos and colNos. Remember that MATLAB flattens the matrix by columns (column-based matrix storage).